**Given**
____________
**Calculated isomers (gas phase, 298.15 K)**

C10H13NO (±0.9 kJ/mol):

isomer               enthalpy above the lowest of these (kJ/mol)
NC/C=C(\O)Cc1ccccc1  0
NC/C=C(/O)Cc1ccccc1  25

C3H8N2O4 (±1.7 kJ/mol):

isomer                      enthalpy above the lowest of these (kJ/mol)
NCCC(O)(O)[N+](=O)[O-]      0
N[C@@](O)(CO)C[N+](=O)[O-]  28
CO[C@@](O)(CN)[N+](=O)[O-]  57
COC[C@@](N)(O)[N+](=O)[O-]  65
NC[C@@H](O)CO[N+](=O)[O-]   172

C8H13NO2 (±2 kJ/mol):

isomer                           enthalpy above the lowest of these (kJ/mol)
NC(=O)[C@@H]1CC[C@H]2OC[C@H]2C1  0
CC(=O)C[C@@H]1C[C@@H]1NC(C)=O    1
C=CC[C@@H](NC(=C)C)C(=O)O        18
C=C[C@@H]1CN(C(C)=O)CCO1         34

C12H13NO2 (±3 kJ/mol):

isomer                           enthalpy above the lowest of these (kJ/mol)
C=C[C@@H](NC(=O)c1ccccc1)C(C)=O  0
C=C(C)C(=O)CC(=O)c1ccc(N)cc1     8
C=CCC(=O)CC(=O)c1ccc(N)cc1       28
Nc1ccc(C(=O)CC(=O)C2CC2)cc1      39
C=C/C=C(/C(=O)OC)c1ccc(N)cc1     41
C=C/C=C(/C(=O)CO)c1ccc(N)cc1     71
O=C(CC(=O)C1CCC1)c1ccncc1        87
C=C/C=C(\OC)C(=O)c1ccc(N)cc1     114

C13H19N3O7S (±1.4 kJ/mol):

isomer                                                enthalpy above the lowest of these (kJ/mol)
CS(=O)(=O)[C@@H](NC(=O)N1CCC[C@H]1OCCO)c1nc(C=O)co1   0
CS(=O)(=O)[C@@H](NC(=O)N1CCC[C@@H]1OCCO)c1nc(C=O)co1  3

C6H10O2S (±1.7 kJ/mol):

isomer                      enthalpy above the lowest of these (kJ/mol)
CC[C@@H]1C[C@@H](S)C(=O)O1  0
CSC[C@@H](C=O)[C@H]1CO1     203

C7H11NO (±0.8 kJ/mol):

isomer                    enthalpy above the lowest of these (kJ/mol)
CC#C[C@@H](N)C[C@H]1CO1   0
CC#C[C@@H](N)C[C@@H]1CO1  0

C12H19FN2O2 (±3 kJ/mol):

isomer                                                enthalpy above the lowest of these (kJ/mol)
O=CC1(/C=N/[C@@]2(F)CCC[C@@H](CCO)N2)CC1              0
F[C@@H]1CC[C@@H](/N=C/[C@@H]2CO[C@@H]3COCN[C@H]23)C1  17
CO[C@@H]1C[C@@H](C)C[C@@H](Nc2c(N)coc2F)C1            22
____________

**Exercise**
Starting at the line with "CC[C@@H]1C[C@@H](S)C(=O)O1", write out the rest of the lines further up.

**Solution**
CC[C@@H]1C[C@@H](S)C(=O)O1  0
CSC[C@@H](C=O)[C@H]1CO1     203

C7H11NO (±0.8 kJ/mol):

isomer                    enthalpy above the lowest of these (kJ/mol)
CC#C[C@@H](N)C[C@H]1CO1   0
CC#C[C@@H](N)C[C@@H]1CO1  0

C12H19FN2O2 (±3 kJ/mol):

isomer                                                enthalpy above the lowest of these (kJ/mol)
O=CC1(/C=N/[C@@]2(F)CCC[C@@H](CCO)N2)CC1              0
F[C@@H]1CC[C@@H](/N=C/[C@@H]2CO[C@@H]3COCN[C@H]23)C1  17
CO[C@@H]1C[C@@H](C)C[C@@H](Nc2c(N)coc2F)C1            22

Topic: WorldNetDaily
The rule of law was upheld in a Houston petition case -- but you wouldn't know that by reading WorldNetDaily.
Last week, a judge ruled that a right-wing petition initiative to overturn Houston's anti-discrimination ordinance did not contain enough valid signatures after the petitions were found to include numerous errors by petition circulators and forgeries that disqualified signatures. The judge noted that the disqualifying errors included pages where the circulator's affidavit was not notarized or where the circulator notarized his or own affidavit, signatures added after the circulator signed the verification, and signatures that appear more than once.
It fell to Bob Unruh to write about the ruling for WND. Given that Unruh has peddled falsehoods about the Houston case in the past, it wasn't going to go well for anyone interested in a fair and balanced story.
And it didn't. Three of the first four paragraphs of Unruh's April 17 article are devoted to a side issue that had nothing to do with the final ruling: an attempt by city officials to subpoena communications by some pastors in the case that was ultimately dropped.
It's not until the fifth paragraph that Unruh gets around to admitting that the judge ruled there were not enough valid signatures -- then immediately spent several paragraphs repeating talking points from petition supporters about how the signatures in question were valid.
At no point does Unruh bother to quote from the judge's ruling or explain why those signatures and petitions were disqualifed. He did, however, find space to allow petition supporters (including homophobic former WND columnist Dave Welch) to claim the judge “was supported in his election by the LGBT community.”
Unruh's article ends with the address and phone number of Houston Mayor Annise Parker, whom Unruh makes sure to let us know is "openly lesbian."
While Unruh's article is a journalistic dumpster fire, his boss, Joseph Farah, manages to take it even further in his April 19 column:
Not every state or community permits up-and-down votes of the people on issues of controversy. But the city of Houston, Texas, has such a provision that allows voters to act when they aren’t satisfied with the work of their city council.
Such was the case recently when Mayor Annise Parker, a “progressive” lesbian activist, persuaded the city council to enact a law that extended the most vigorous civil rights protections to “transgendereds” as a protected class, including ensuring that they got to choose the public restrooms of their choice.
Experience more of Joseph Farah’s no-nonsense truth-telling in his books, audio and video products, featured in the WND Superstore
Shortly afterward, pastors throughout Houston organized to undo the action with a city-wide vote. They gathered all the signatures that were needed, but they were disqualified by the city attorney, an apparatchik of the mayor. The Houston pastors appealed the decision to Judge Robert Schaffer last Friday. Once again, one “progressive” judge took the matter out of the hands of the people and placed it in the hands of the city’s ruling elite.
The coalition of pastors has promised an appeal. But you get the idea.
Like Unruh, Farah can't be bothered to explain why exactly those signatures and petition pages were disqualified. Instead, he rants that the judge's ruling "killed 'voter rights' in Houston."
That, of course, is a lie (but as we know, Farah loves lying). If the petition circulators had followed the relevant laws, this would not be a problem.
In other words, Farah is advocating that the law be ignored so his anti-gay agenda can advance. He's mad that the rule of law was enforced, and the fact that he won't tell the truth about what happened tells us that he's more than aware of that -- and he's willing to pervert journalistic principles, with his pliant underling Unruh, to make sure his readers don't get the truth.
While Farah rants that "progressives" don't want justice and equality enforced, it's more than clear he's actually talking about himself.